Communication with our healthcare providers in-between visits is a powerful aspect of healthcare. This in-between visit communication and information sharing can help us make informed healthcare decisions and build our health literacy. Meaning we can find, understand and use information that helps us make informed health-related decisions for ourselves and our loved ones. 

We need and want our healthcare providers to develop an open, trusting rapport with us. At its core, medicine is a service industry, and providing patients with evidence-based information and improving communication leads to better service–better health for us, the patients.

With experience in patient-clinician communication, engagement, and education for almost 25 years, Geri Baumblatt understands how vital the exchange of information is between patients and health professionals. She identified the need to improve communication pathways with patients while developing online education with nurses. While teaching these healthcare professionals, she identified where the real need for education was — with patients.

Here’s Geri talking about her own experience:

“I had been in a very bad car accident my first year in grad school. So I had really been through the wringer. I’d go to physical therapy, do my exercises, do a return demonstration during the session, go home with a handout sheet with little stick figures to show you how to do the exercises at home. But I’d come back a week later and show my therapist how I’d been doing the exercise, and she’d say: ‘You weren’t pointing your toe down — so you were working the wrong muscles.’ And I’m thinking: where on the stick figure drawing was the toe pointing down? So you realize there are all these details you need help remembering “

This was a defining moment for Geri that brought her to the work she does today. She realized that good, well-vetted, and produced information for patients was a real gap she could help fill. Further, she became convinced that clinician-prescribed information is pivotal in ensuring better healthcare. She wanted to make it easy for clinicians and care teams to assign or e-prescribe videos, interactive decision aids, and checklists to patients. Her approach goes beyond referring people to reliable websites and hoping they find the information right for them.  Geri believes that when we as patients get the correct information, we can truly understand our health condition, treatment, and our role in our ongoing health. 

Today, the internet, smartphones, and super-fast broadband (for most of us) make sharing videos, photos, and other content easy and accessible.

What is asynchronous/In-between visit communication? 

The term “asynchronous” might sound a little formal or negative. After all, the word asynchronous means “not existing or happening at the same time,” which is the opposite of words with a more positive meaning like “harmonious” and “aligned.”

However, asynchronous, when used in the term “asynchronous communication,” is something that we do all the time, mostly with positive results. For example, we participate in asynchronous communication every time we send out a text, e-mail, or send video information to friends on social media or via email.

In healthcare, Baumblatt defines asynchronous communication as,

“Getting information and education before, after, or in-between visits with our healthcare providers as a path to better health.” So people look at and respond to the information when it’s convenient for them.

Unlike face-to-face or “synchronous” communication, asynchronous communications are about sending information that doesn’t require an immediate reply. For example, information placed onto websites, electronic reminders, and electronic assessments are all forms of asynchronous communication. 

The American TeleMedicine Association defines it this way: 

Asynchronous telehealth interactions allow patients and providers to communicate and exchange important health information when it’s most convenient for them. In contrast, synchronous telehealth interactions require patients and providers to communicate in “real-time.” 

Asynchronous communication is part of telehealth

More and more, healthcare professionals and patients alike find themselves relying on technology to communicate. Whether through video chat, text, or e-mail, technology makes it easier to meet healthcare needs without meeting face to face.

According to the Centers for Disease Control Prevention (CDC), the use of telehealth services grew 154% in 2020 when compared to the year before. The growth of accessible health care through telehealth also opened new communication options. For example, most people think of real-time, virtual visits with a physician as telehealth, but telehealth is so much more. Telehealth, using technology to provide healthcare from different locations, utilizes various asynchronous communication tools.

Unrelated to the article above, simulation data:
# Bond dissociation enthalpies of NC=CC(=O)O, calculated (isolated molecules, 298.15 K, from a machine-learned potential, ±0.018 eV)

bond: radicals formed | bond dissociation enthalpy (eV)
C-H: NC=[C]C(=O)O + [H] | 5.074
C-C: [CH]=CN + O=[C]O | 4.981
C-N: [NH2] + [CH]=CC(=O)O | 4.874
O-H: NC=CC([O])=O + [H] | 4.808
C-H: N[C]=CC(=O)O + [H] | 4.782
C-O: NC=C[C]=O + [OH] | 4.780
N-H: [NH]C=CC(=O)O + [H] | 4.152

Here’s Baumblatt, “Clinicians need to hear from patients to truly tailor their care and help them be successful.” In-between visit communication –viewing and digesting information “prescribed” by our healthcare provider–helps us better understand our treatment and condition. When we have a grounding in the basic information about our condition, the time we spend with our providers can focus on treatment goals, preferences, and our overall care plan. Best of all, this in-between-visit communication will enable us to stay connected and linked to our providers.

Where and when is asynchronous/in-between communication most helpful?

When it comes to educating patients, Baumblatt sees asynchronous communication as an excellent means to pre-educate people about the basics of a treatment, condition, or diagnosis before a visit. This way, we can have better and more personalized conversations with our healthcare providers. 

There are three core reasons to ask for more information to review on our own in-between visits to:
1-Reinforce information after visits that we will be challenging to remember from a single conversation with our healthcare provider
2-Provide additional details on why and how to care for ourselves and 
3-Make it easy to share the same information with family members in a reliable way

Baumblatt uses the example of dietary sodium and fluids in relation to heart failure. She states, “It sounds straightforward, but people don’t understand why salt and fluids affect heart failure.” She says that patient education through asynchronous communication like videos or animation can help people understand why and how to manage. It’s often about hidden salt in sauces and canned goods – and not just salting your food.”

Here are a few examples of how and when asynchronous communication contributes to  our healthcare:

  • Clinicians can use care communication platforms to e-prescribe videos, decision aids, and other resources before or after appointments. We can watch these videos and read these resources at a convenient time when we can be focused. We can also take the time to prepare for our next conversation and note what we need to do to stick with the care plan.
  • During non-office hours, we can upload photographs of dermatology problems for our doctors. (one example)
  • We can log in information about blood pressure, blood sugar results, or food intake as part of ongoing monitoring. 
  • Using an online portal, we can ask questions during times that are most convenient for us, and doctors can take the time to respond.
  • After hospital discharge to home, rehab, or any transition of care, reviewing videos that reinforce discharge instructions can provide added clarity and opportunities for questions.
  • After an initial diagnosis when there are so many questions.

According to a 2021 article published in the Journal of Internet Medicine, asynchronous communication improved clinical outcomes, especially in chronic conditions like diabetes and high blood pressure.

Protip: Meet with your health care provider routinely, more so if you’re living with a chronic condition. Have your provider reiterate long-term healthcare goals and interventions. Like our bank account, our healthcare needs consistent monitoring and regular accounting to offer the best chances for success. Ask for information and updated recommendations that you can study or work on between visits, like videos, podcasts, or reading materials.

How does asynchronous communication work in healthcare?

Asynchronous communication works when there isn’t an emergency or need for immediate feedback. This type of communication works best when there is a need to deliver or exchange information, but a quick response isn’t needed. Asynchronous works well because it allows the information giver (healthcare professional) and receiver (you) to deliver or process the content without feeling pressed for time.

Baumblatt uses the example of a healthcare professional giving medical information through a video and stating, “I’ll send you a video that you can watch whenever you want to watch it, and then send me your questions.” This communication style offers you as the patient ample time to watch the video as often as you’d like and formulate meaningful questions in your own time. “People need time for information to register, to sink in and digest the content.”

Why do we want clinicians to “prescribe” information versus finding it ourselves via “Dr. Google?”

Baumblatt acknowledges the temptation to do our internet search versus reaching out and asking our clinicians to provide information.

Says Baumblatt, “we have to be careful. It’s hard to know if a site is reputable and free of bias.  If you look up information on Google or listen to a particular podcast, how do you know this person or organization is reliable? Are they trying to sell you something, or do they have a specific point of view that leaves out other options? Or the info can be good, but not right for your specific situation or at that point in your health journey.”

Information provided by your clinician gives you the peace of mind that the content is factual and suitable for you, instead of from unverifiable sources on the internet. 

Protip: When visiting a website, consider the source. Check the “about us” page and look for credentials. Evaluate who runs the website. For the most part, branches of government, a medical organization, or a university are reliable sources. Study the quality of the material and check for an editorial board. Anyone can make a website look legitimate, so be skeptical. When in doubt, ask your provider to vet the site. For more about evaluating internet health information, go to the U.S. National Library of Medicine

What about transitions from one care setting to another?

When moving from one care setting to another, it’s essential to ask the nurses and discharge planners to provide patient education well in advance.  Ask for videos whenever possible.  With the right information provided at the right time, you will know what to expect and what you will need to do in this next phase of our treatment and recovery.  Remember, getting this information while in the hospital is not the best way.

Here’s Baumblatt: When you or a loved one is going home from any type of care setting (hospital, rehab, same-day surgery), there’s a lot you need to understand. And it’s very scary and overwhelming. And we know that the clinic, especially in the hospital, isn’t an ideal place to try and educate patients. People forget about 80% of what we tell them. And the 20% they remember might not be quite right. So people are disoriented, scared, confused, in pain, and maybe on medication. And we know that working memory just has very real limitations for what you can remember to do, like me with my physical therapy, once you get home.”

“However, it can be a good time to do some hands-on training for the family members and care partners to get them more comfortable with the care they’ll be helping with at home. Some hospitals are actively making them part of the care team.

Protip: if you or a loved one is going from hospital to home, ask for information that you can read or a video or other content that you can watch–well before discharge. Be sure that it’s all not simply spoken to you. Reiterate that you will be more able to retain the instructions if provided in advance. Let them know you want time to review, digest, and formulate questions at discharge. Then, with the detailed information in hand before the procedure, you can check it when your head is clear and ensure ample time to prepare.  Are you preparing for surgery? We have you covered!

What if my provider is not “prescribing” information?

Rather than going it alone with Dr. Google, Baumblatt encourages us to reach out to our clinicians. She advises us to ask our healthcare providers to direct us to websites or resources that are reliable and easy to understand. 

Protip: When our clinicians do recommend websites, ask them to be specific.  Are there specific pages or pieces of information that are right for you? Your clinician may have to get back to you, and that’s okay.
Baumblatt cautions the internet searchers among us to be wary of websites that might be promoting a product and to look at the site and assess how up-to-date it is, who created it, and do they have any other interests they might be pushing? Is this a reliable source of information? At the very least, she encourages us to ask our clinicians which websites potentially to avoid and which sites are most reputable.

Are online peer groups a beneficial way to get additional information?

Peer groups are most effective when it comes to their social aspect. They ease feelings of loneliness, foster resilience, and offer a trusted space to voice frustrations and concerns. However, Baumblatt cautions against using informal peer groups as the primary source of medical information. Sometimes the most vocal people in online groups represent the extremes–either those who have had an excellent experience or a bad experience.  The positive person wants to evangelize; the bad experience person wants to warn everyone. So it can be harder to get at what is a typical or common experience for a procedure or condition in these online forums.

Keep in mind, you can look for a trained peer mentor matched with your condition, age, etc. A peer mentor can be extremely helpful in building confidence and helping you to understand how to manage your condition or recovery. Geri has an excellent article on the Power of Peers where you can learn more.

Protip: Look for opportunities through advocacy groups for your specific condition and ask to be connected to a peer mentor program. For example, the Crohn’s and Colitis Association has a program called the Power of 2. Also, check to see if there is a knowledgeable, credentialed moderator for any of the groups that you find online. Groups with a credentialed moderator could be more beneficial than those that are strictly peer-peer with no moderation.

Tips for asking our healthcare providers for the information we need

Sometimes, it’s challenging for us to ask questions about our healthcare. We might feel intimidated, overwhelmed, or just don’t know where to start.

  1. Ask for a complete orientation to your condition. If you have an on going condition, you can do this once a year as a refresher.
  2. ask for resources that offer understandable information and explanations.
  3. If you have a chronic condition, ask your healthcare provider about the long-term effects, what care is necessary, and what you can do to prevent any complications.
  4. It’s okay to ask your provider to clarify or repeat information.
  5. Write down your questions and send them to our healthcare provider in advance when you can. Or hand them a written list of questions at the beginning of your visit.

Baumblatt gives the following recommendations:

Ask for a complete orientation to your condition. If you have an ongoing condition, you can do this once a year as a refresher.

Ask for resources that offer understandable information and explanations. 


Protip: Baumblatt reminds us, “we need to hear information multiple times to remember” – that is why reviewing information like videos and podcasts in-between visits is so important. We can then write down our questions and send those to our provider in advance of our appointment.

Communication is key

Healthcare shouldn’t end when you leave your appointments because your health doesn’t stop when you leave the exam room. Keeping the focus on your healthcare means utilizing any form of communication with your providers, whether through video visits, text, web portals, or website information. Asynchronous communication fills the void that face-to-face communication leaves and can help us prepare better for those conversations. Who hasn’t left an appointment with a clinician forgetting to ask a question or not precisely remembering the instructions or explanation of our condition and what we can do about it?

When you have credible information “prescribed” by your healthcare provider, you are confident you have the proper recommendations for your health and well-being.

Protip: Want to alert your healthcare provider to a free service that they can use for “prescribing” great information to you and their other patients? Check out this excellent explainer video that introduces Docola Docola allows clinicians to e-prescribe relevant education to patients. In addition, Docola has a library of credible patient education materials and tools developed by leading experts and academic medical centers.